Saturday, January 31, 2009

What keeps me up at night?

What follows is a table of results that someone left in the text.
____________
# Geometry and vibrations, computed (gas phase, Å, at the energy minimum)

## FC(F)(F)BCc1ccc(Cl)cc1, C8H7BClF3

Harmonic vibrations (cm^-1): 28, 38, 74, 100, 127, 167, 263, 289, 349, 365, 397, 403, 415, 506, 528, 531, 586, 639, 641, 721, 766, 794, 828, 842, 845, 890, 969, 987, 1016, 1035, 1077, 1113, 1121, 1126, 1140, 1152, 1170, 1201, 1217, 1313, 1338, 1368, 1438, 1482, 1523, 1613, 1636, 2680, 3102, 3173, 3186, 3202, 3216, 3218
Zero-point energy: 85.7 kcal/mol
Entropy at 298.15 K (vibrations below 60 cm^-1 counted as 60): 457.8 J/(mol K)
Rotational constants (GHz): 1.514, 0.336, 0.313

20
FC(F)(F)BCc1ccc(Cl)cc1
C 1.750 0.483 -0.475
H 1.756 1.349 -1.129
H -0.905 -3.349 -0.001
C -1.951 -0.296 -1.048
H 2.583 -0.179 -0.686
F 0.325 2.915 0.489
C -0.850 -2.306 -0.275
C 0.350 -1.614 -0.212
H -0.708 1.433 -1.246
H 1.244 -2.126 0.117
B 1.459 0.754 1.016
C -1.993 -1.638 -0.695
F 1.563 2.804 2.252
C 0.707 2.091 1.486
C -0.744 0.386 -0.980
C 0.428 -0.267 -0.583
F -0.387 1.864 2.230
H -2.853 0.206 -1.366
H 1.720 -0.020 1.875
Cl -3.495 -2.489 -0.770

## FC(F)(F)CBc1cccs1, C6H6BF3S

Harmonic vibrations (cm^-1): 14, 50, 75, 115, 153, 249, 279, 338, 408, 484, 520, 555, 572, 588, 637, 662, 686, 747, 772, 856, 867, 882, 926, 941, 980, 1065, 1085, 1092, 1096, 1151, 1218, 1261, 1291, 1304, 1360, 1396, 1440, 1449, 1543, 2638, 3044, 3095, 3212, 3228, 3249
Zero-point energy: 70.9 kcal/mol
Entropy at 298.15 K (vibrations below 60 cm^-1 counted as 60): 428.7 J/(mol K)
Rotational constants (GHz): 2.670, 0.394, 0.366

17
FC(F)(F)CBc1cccs1
B 0.255 -0.753 0.111
H 1.201 -1.473 0.050
H 2.486 0.666 -1.025
C 1.429 2.584 -1.297
F -0.625 -3.581 0.505
C 1.573 1.234 -0.918
H -0.220 4.042 -1.234
C 0.162 3.052 -1.046
H 2.211 3.187 -1.731
C -1.057 -2.619 1.332
C -1.126 -1.286 0.653
H -1.589 -0.583 1.347
H -1.819 -1.387 -0.187
S -0.832 1.858 -0.359
F -2.251 -3.017 1.797
F -0.222 -2.599 2.382
C 0.424 0.674 -0.381
____________

Deadlines, unfinished work, and a growing To - Do List.
I should manage that better by assigning out work and collecting the deliverables. Still, Sometimes what happens is that the people you need are not there, und they don't-get back to you. So what do you do? You follow up, of course!
It Sounds easy, but what if The person you sent out stuff to is still not available. Hmmm. l do have a problem then.

The page is interrupted here by simulation data:
____________
# Reaction energies (calculated, gas phase, 298.15 K, ±0.6 kcal/mol)

reaction: ΔH (kcal/mol)
O=Cc1ccc(C2(Cl)CC2)[nH]1 + Cl = O=Cc1ccc(C2CC2)[nH]1 + ClCl: 28.3
CCCc1ccc(C=O)[nH]1 = O=Cc1ccc(C2CC2)[nH]1 + [H][H]: 36.3
____________

Friday, January 30, 2009

Stop and smell the roses...

It happened suddenly. I was sketching in between writing a report on my pc and reviewing a workshop agenda. I'm in need of bifocals and things very close to the edge of my table blur out, so whenever I have a lot to read, I take my glasses off to see better. If I dont, I get this feeling that my eyes are jammed in their sockets, and this has always been a sign that its time to take my glasses off. But this time, I found that taking my glasses off didn't help, and my eyes couldn't focus and I felt that everything I tried to focus on was blinking. I pushed myself off the table and took a deep breath, but it didnt help. I got up and took a walk, but it didn't go away. I felt like there were rings behind my eyeballs that restricted their movements. I was left fighting a feeling of disorientation, and after a while a distinct distaste built up in the back of my mouth.
After a long while, the feeling subsided; my eyes felt heavy and I felt extremely tired. I left the office and grabbed a bite to eat, and a cup of coffee and although that made me feel better, I felt like I "wasn't quite all there".
The doctor I met the next day without batting an eyelid listed out the game plan. Firstly, I had to promise to take 2 weeks off work. Then, he would run me through a series of tests, and thirdly, depending on the results, he'd work with me to ensure that he'd bring down the indicators to normal levels.
And that's where I am now. In 12 hours, I'd be in his room and we'd be discussing my test results. In the meantime, I'm here in front of my pc, with a monitor on my arm taking readings every 20 minutes.
Deep down inside, I'm feeling relieved that a whole load of "to-do" items have been taken off my shoulders, but I'm also fighting a sense of guilt that a whole bunch of things I promised to deliver didn't happen. Compounding that is the fact that these things cannot wait for me, and for those people, its bad enough I'm not delivering the stuff I promised, now they have to pick up the bits and pieces, blow the dust off and try to piece together and deliver.
At the same time, as bad as I feel, I'm really touched by all the get well wishes, the phone calls and the e-mails I've recieved. I'm hoping for good news tomorrow, so that I can make up on all the broken promises.
Thank you dear friends, for letting me know that I can count on you all to keep the ship going. Thank you, too, for wanting to come by and catch up on how I'm doing. Lastly, thank you for the prayers.

Friday, January 23, 2009


Ever since I came back from the workshop, I've found myself rather tardy with my e-mails and all things electronic.
Boss-man was out of commission, and my meetings that I regularly get him to chair had returned to me. All of a sudden, I found the meeting room to be almost like home.
Everything's moved in a blur of reports, meetings and discussions. And when boss-man returned, things did not let up because all his stuff I did for him I had to clean up, all the stuff that got left behind, had to get caught up and now that boss-man is back, there's a pile waiting.
I'd not been able to catch up with my e-mails during the day, so I'd spend the evenings going thru them.
when the week started I had promised myself that I would take a break this long CNY weekend, but before I knew it, its already here upon me, and just as I thought I'd see the top of my table again, the dumspter of labor stopped by and covered the offensive patch of glass with more paper.
But, as always: it's just work, and the weekend is here, so lets not spoil the weekend with more work, instead lets kick back, relax, enjoy this moment and breathe.
To all my friends rushing home to reunion dinner, drive safe. To those rushing home to make the most of the time with their loved ones, enjoy every moment.
Have a safe holidays, all. Take a moment to draw a deep, deep breath, savor each moment and let the memories linger.
God bless.

Saturday, January 17, 2009

An awakening

Next comes a table of results. The text continues afterwards.
# Conformers of NNc1ncnnc1O[C@H](O)[C@@H]1CCN1, calculated (gas phase, atoms numbered as in the SMILES, hydrogens last, ±0.1 kcal/mol)

| conformer | shape | energy above the lowest (kcal/mol) |
| --- | --- | --- |
| 1 | H16-N1-N2-C3 -75°; N1-N2-C3-N4 9°; N7-C8-O9-C10 -5°; C8-O9-C10-O11 -159°; O9-C10-O11-H21 -87°; hydrogen bond O11-H···N15 2.03 Å | 0.00 |
| 2 | H16-N1-N2-C3 -47°; N1-N2-C3-N4 -5°; N7-C8-O9-C10 5°; C8-O9-C10-O11 -66°; O9-C10-O11-H21 74°; hydrogen bond O11-H···N7 2.15 Å | 0.74 |
| 3 | H16-N1-N2-C3 38°; N1-N2-C3-N4 9°; N7-C8-O9-C10 5°; C8-O9-C10-O11 -66°; O9-C10-O11-H21 72°; hydrogen bond O11-H···N7 2.12 Å | 2.08 |
| 4 | H16-N1-N2-C3 -39°; N1-N2-C3-N4 -9°; N7-C8-O9-C10 -4°; C8-O9-C10-O11 54°; O9-C10-O11-H21 -66°; hydrogen bond O11-H···N7 2.03 Å | 4.00 |
The text goes on here.

Its always an amazing experience to run a weekend workshop. This weekend was a milestone in my team's workshop mileage.
We had many weeks to prepare for the workshop as the period chosen initially smacked right in the middle of the December holidays; the hotels were only available in this period in January. The workshop was huge; a total of seven sessions were planned to cover the entire sweep of our client.
All these while our workshops are planned with our good chief being available to oversee or conduct it, so we went about the planning and design in good stead. Two days before the workshop, though, our chief took ill, and it was left to us to make the workshop happen.
We fought the temptation to delay the workshop and decided to proceed as planned. We, after all weren't inexperienced; we each had clocked a reasonable number of workshops. It was only the sheer size of the workshop that daunted us.
Still, despite our fear, we gritted out teeth and proceeded. Every swiftlet reaches a point where it must spread its wings and fly, and every swimmer has to let go of the sides.
The fear of having missed out something was real, and there were moments where self doubt reared its ugly head; but in the end, knowing that you are alone in the swirling ocean of the moment, that to fail or to finish depends on what you decide to do with the rudder and tack in your hands, you grit your teeth and decide that only you know what needs to be done.
In the end, we finished the workshop, and, what matters is that we reached the shore, neverminding that we lost our supplies along the way and that the sail is in tatters and the oars broken.
With the passing of the storm, the morning sun brings a new warmth and lights a new day.